Thursday, January 19, 2017

Small update & Youtube Thoughts

Hey, hey party people! It has been a super long time since I last wrote - I feel like I say that every time I begin a blog post. Seems to be a reoccurring theme.

Life is going good for Kyle and I. Nothing new to really report. We're about 10 months away from his EAS (end of active service) and we're pretty excited for what the next year has in store for us! He started taking some core classes at the community college that's about 15 minutes away from where we live in California. He plans to take summer and fall classes as well just to get ahead of the game. I'm sort of in limbo with my job - just waiting to hear back from the local school district (all my teacher friends know how that can be).

Next comes a data listing. The piece continues afterwards.
~~~
Median bond lengths in relaxed crystals (calculated, machine-learned potential)

bond	neighbours	average length, median (Å)	average length, middle 80% (Å)	crystals	example
Ga(III)–F	6	1.88	1.87–1.90	45	Rb2KGaF6
~~~

So, I've been contemplating what to do with my free time. I typically catch up on my shows on DVR, hang out with Drake, cook (A LOT, which I love), exercising (which I need to make more time for), laundry, clean the house, etc. But, none of that brings me joy, other than my Drake time...and my shows...and napping occasionally.

Ok, so a lot of that brings me joy. Whatever.

When I've done all of the above, I usually find myself on Youtube watching different channels that typically range from makeup and beauty, hair, working out, spirituality, comedy, etc. And I thought, that seems really cool to make all of these videos and have people get tips or tricks from you, or get a good laugh, and/or just positively take something away from watching you and your life. That sounds like fun!

Now, don't get me wrong - I know there is a ton of work that goes into those videos. The editing, lighting, making sure the sound is right, the background music is good, and let's not forget, the dreadful internet trolls that would light Mother Teresa up if she were alive and had her own Youtube channel. Plus, the expensive equipment needed to make these videos is outrageous.

I know making a good quality video that viewers will enjoy is easier said than done. But, I'm willing to give it a go, depending on what you guys think...?

My good friend is going to let me borrow her camera, and I've got a Macbook Pro that I can use to edit the videos, which will likely take me 20 years to figure out... but hey, that's what Youtube is for! 🤣

I've made a list of topics I thought would be a good start - a basic q&a (I'd likely put the post on Facebook and let you guys ask questions, and I'd answer them in a video), my makeup routine, how I style my hair, our every day life, and/or California living, military spouse info, spirituality, etc.

I'm not sure I'm really that interesting - we live a pretty average life in the Southern California desert, and I absolutely loath the sound of my own voice...but, I've had a few folks give me the thumbs up and tell me to go for it.

If you have any interest in watching my southern self paint my face, make my hair look half-way decent, and check out our backyard that is the Mojave Desert, then let me know! 
